Ask a newly converted NEET anything

Ask a newly converted NEET anything

what is roasties?

fuck off

Calm down aspie it's just a question.

>Neets are so insecure they have to make this image

Get a Job. If you work at a government liquor store you'll get paid rather well and the work's easy.

What's NEET stand for? And what does it mean, just not working? How do you have a home tho. I'm curious

not (in) education, employment or Training

What is roasties

no liqour store or gas station in miles, I live in the middle of fucking nowhere.
Also, I can't stand people so fuck any job that forces me into social situations

What do you do all day?

What is roasties?

play games
sometimes I go outside and watch nature and stuff
I also go make stuff out of wood in my shed, nothing fancy, my attention span is so short I can't do something productive for more than 15 minutes at the time, kinda sucks

I'm not sure the message the picture conveys is accurate at all.

"Self-improvement" is particularly suspect since the nature of NEET-bux is that if you do improve you lose your free government dole-out for being incompetent, so it reinforces that behavior, does it not?

What is roasties tho?

what are roasties?

What's it like to be the biggest piece of shit you know? What are you doing to self improve? Where is mom with those tendies?


You're welcome

What is your primary source of tendies?

How does that logic go though? That seems kind of unrelated.

Have you been a good boy for mummy? How many GBP do you have saved now?

Where do your neetbux come from?

>if you do improve you lose your free government dole-out for being incompetent

Not a NEET, but I'm pretty sure that's not how it works.

Next comes numbers from a calculation. The article continues afterwards.
+++
# Calculated effects of one substituent (isolated molecules, 298.15 K, from a machine-learned potential, ±0.02 eV)

## Bond dissociation enthalpy

{"substituent": "hydroxy", "molecule": "O=C(CO)CCO", "product": "O=C([CH]O)CCO + [H]", "bond_dissociation_enthalpy_ev": 3.499}
{"substituent": "4-aminophenyl", "molecule": "Nc1ccc(CC(=O)CCO)cc1", "product": "Nc1ccc([CH]C(=O)CCO)cc1 + [H]", "bond_dissociation_enthalpy_ev": 3.516}
{"substituent": "isopropenyl", "molecule": "C=C(C)CC(=O)CCO", "product": "C=C(C)[CH]C(=O)CCO + [H]", "bond_dissociation_enthalpy_ev": 3.584}
{"substituent": "methoxy", "molecule": "COCC(=O)CCO", "product": "CO[CH]C(=O)CCO + [H]", "bond_dissociation_enthalpy_ev": 3.626}
{"substituent": "phenyl", "molecule": "O=C(CCO)Cc1ccccc1", "product": "O=C([CH]c1ccccc1)CCO + [H]", "bond_dissociation_enthalpy_ev": 3.633}
{"substituent": "chloro", "molecule": "O=C(CCl)CCO", "product": "O=C([CH]Cl)CCO + [H]", "bond_dissociation_enthalpy_ev": 3.865}
{"substituent": "fluoro", "molecule": "O=C(CF)CCO", "product": "O=C([CH]F)CCO + [H]", "bond_dissociation_enthalpy_ev": 3.938}
{"substituent": "acetyl", "molecule": "CC(=O)CC(=O)CCO", "product": "CC(=O)[CH]C(=O)CCO + [H]", "bond_dissociation_enthalpy_ev": 3.983}
{"substituent": "dihydroxyboryl", "molecule": "O=C(CCO)CB(O)O", "product": "O=C([CH]B(O)O)CCO + [H]", "bond_dissociation_enthalpy_ev": 4.004}
{"substituent": "carboxymethyl", "molecule": "O=C(O)CCC(=O)CCO", "product": "O=C(O)C[CH]C(=O)CCO + [H]", "bond_dissociation_enthalpy_ev": 4.017}
{"substituent": "silyl", "molecule": "O=C(C[SiH3])CCO", "product": "O=C([CH][SiH3])CCO + [H]", "bond_dissociation_enthalpy_ev": 4.103}
{"substituent": "methylsulfinyl", "molecule": "CS(=O)CC(=O)CCO", "product": "CS(=O)[CH]C(=O)CCO + [H]", "bond_dissociation_enthalpy_ev": 4.146}

{"substituent": "isopropenyl", "molecule": "C=C(C)C(CO)C[Si](C)(C)C", "product": "C=C(C)[CH]C[Si](C)(C)C + [CH2]O", "bond_dissociation_enthalpy_ev": 3.105}
{"substituent": "dihydroxyboryl", "molecule": "C[Si](C)(C)CC(CO)B(O)O", "product": "C[Si](C)(C)C[CH]B(O)O + [CH2]O", "bond_dissociation_enthalpy_ev": 3.356}
{"substituent": "dimethylphosphino", "molecule": "CP(C)C(CO)C[Si](C)(C)C", "product": "CP(C)[CH]C[Si](C)(C)C + [CH2]O", "bond_dissociation_enthalpy_ev": 3.397}
{"substituent": "methoxymethyl", "molecule": "COCC(CO)C[Si](C)(C)C", "product": "COC[CH]C[Si](C)(C)C + [CH2]O", "bond_dissociation_enthalpy_ev": 3.624}
{"substituent": "H", "molecule": "C[Si](C)(C)CCCO", "product": "[CH2]C[Si](C)(C)C + [CH2]O", "bond_dissociation_enthalpy_ev": 3.634}
{"substituent": "carboxymethyl", "molecule": "C[Si](C)(C)CC(CO)CC(=O)O", "product": "C[Si](C)(C)C[CH]CC(=O)O + [CH2]O", "bond_dissociation_enthalpy_ev": 3.636}
{"substituent": "acetoxy", "molecule": "CC(=O)OC(CO)C[Si](C)(C)C", "product": "CC(=O)O[CH]C[Si](C)(C)C + [CH2]O", "bond_dissociation_enthalpy_ev": 3.695}

## Deprotonation enthalpy

{"substituent": "nitro", "molecule": "O=C(NC[N+](=O)[O-])OCc1ccccc1", "product": "O=C(N[CH-][N+](=O)[O-])OCc1ccccc1", "deprotonation_enthalpy_ev": 15.017}
{"substituent": "formyl", "molecule": "O=CCNC(=O)OCc1ccccc1", "product": "O=C[CH-]NC(=O)OCc1ccccc1", "deprotonation_enthalpy_ev": 15.206}
{"substituent": "acetyl", "molecule": "CC(=O)CNC(=O)OCc1ccccc1", "product": "CC(=O)[CH-]NC(=O)OCc1ccccc1", "deprotonation_enthalpy_ev": 15.325}
{"substituent": "carboxy", "molecule": "O=C(O)CNC(=O)OCc1ccccc1", "product": "O=C(O)[CH-]NC(=O)OCc1ccccc1", "deprotonation_enthalpy_ev": 15.470}
+++

No tendies

yes, mummy loves her boy no matter what he chooses to do with his life
I have some moeny saved up but I'm not using any unless I really have to

>no tendies
>faker detected

taxpayer like you
also I'm autistic but I need to get papers from my doctor first, which mean even more neetbucks for me

oh, like how Arby's Roast Beef looks like a vagina

are you me?

How do you pay for all that

They have limits to income, for example. You can't make more than a certain amount of income and still be on government assistance, so it drives people from self-improvement is my point.

It's different if the person really needs it, but Talking about "converting" working people into neets for their benefit and self-improvement seems a little... bogus

all of what?

I asked about your Good Boy Points, not Money...


lol thanks m8. I would have never put that together without an outright declaration like that.

thankfully I have never physically interacted with a vagina that was anything like a roast beef sandwich. That shit with the big flappy beef curtains is weird and I would probably lose my boner if I ever saw a girl with it IRL.

Right, but you're assuming that income is proportional to competence. Bit of a just world fallacy if you ask me. Or is "increasing economic usefulness" equivalent to "self-improvement"?

Surviving without a job, is what he means. what's the secret.

Right, the general western cultural meme is that more money equals more success and competence.

I agree that that is not necessarily the case, and that making more money doesn't necessarily equate to being more "self-improved" but unless you are taking uni classes on your spare time or take up some creative and productive hobby.... I'm not sure that playing Pokemon all day is self-improvement.

benefits and mom

also I take some jobs sometimes
Most people know I don't have job so if they need some help with something I usually get a call. Doesn't have to be much work, everything from a day to weeks and that fits perfectly for me.

I really don't want a steady job that I have to work with forever, makes me feel tied down

>I'm not sure that playing Pokemon all day is self-improvement

I agree with this, but it's making a lot of negative assumptions about people. To begin with, basic psychology indicates that a chronic lack of material security causes stress and anxiety that makes self-actualization impossible - we would expect this class of people to be under-achievers just from the structure of the system and independently of individual decisions. Are we encouraging them to improve themselves or are we setting them up to fail so we can look down on them? I agree that the system has to change, but we cannot begin by assuming that these people are inherently worthless.

>living with mom
>tied down

So, being independent and having a steady income makes you feel tied down, but living with your mom doesn't make you feel that way?

What the fuck? Is it not the opposite that's true?

You're tied down at home. You're literally a waste of societal resources and you're slowly killing your mother. Enjoy watching her fade more quickly and knowing it's your fault

Kind of like how non-neets make jokes about neets living in their parents basement all the time.

>government liquor store
What is this?

That's not insecurity... that's just a fact

I don't think they are worthless, and I do think self-improvement is possible, but I just meant that in practical terms, if someone is bad enough to get the help, then they are probably going to continue in that rut for as long as they can.

Not saying they are worthless, but I was just questioning the "self-improvement" aspect of being a NEET when the NEETs I know live with parents or grandparents and spend their time and money playing video games and watching anime....

Actually, never-mind, playing video games and watching anime all the time sounds pretty fucking awesome, lol, but it would completely drive me fucking crazy to be so dependent on others without some recourse left to fall back on.

praise kek

Keep telling yourself that

to be fair, Usually it's a spare bedroom since trailers don't have basements

>it would completely drive me fucking crazy to be so dependent on others without some recourse left to fall back on

Yes, that is the most important point, I think. That is what we should be spending much more time thinking about. We laugh and say "oh, playing video games all day would be awesome", but what psychological damage is caused by the constant realization that your continued existence depends on someone else's charity? The aspects that we would call fun seem more like self-medication to escape the fundamental bleakness of that existence.

And I think any person put in that situation would evolve towards underachievement. The system needs to change at a more fundamental level so that everyone is engaged in society somehow, everyone has a community to give back to, and everyone shares in the material security provided by modern society.

How do I become less gay?

Well, I agree.

It would be nice if everyone was so thoughtful and clearheaded, but frankly, we are dealing with a lot of these kind of people who are as close to feral as you can get without being a wild animal, with developmental problems that place them below many animals in self-control.

Honestly, I'm not sure we can do it without some kind of reproductive rights controls and other overt structures that people would resist and political opposition would dismantle with populist incentives

But I agree that the system needs to change. I'm a bit pessimistic about the human condition, I guess.

(a data listing from elsewhere)
A relaxed molecule, calculated positions (nm). Atoms in no particular order

{"atoms": ["O", "C", "H", "H", "C", "O", "B", "O", "C", "H", "H", "H", "C", "O", "C", "N", "H"],
 "positions": [[-0.1676, -0.0537, 0.1268], [0.012, 0.0041, -0.0162], [0.1122, 0.043, -0.0247], [-0.2038, -0.0771, 0.038], [0.1417, 0.01, -0.2751], [0.1525, 0.0884, 0.2341], [0.0277, 0.0373, 0.2416], [-0.0367, 0.023, 0.3598], [-0.0442, -0.0059, 0.1074], [0.1881, 0.1118, 0.3201], [-0.018, -0.1158, -0.3257], [-0.0562, 0.0552, -0.3245], [-0.0614, -0.0367, -0.1332], [-0.1759, -0.0822, -0.1279], [-0.0004, -0.0225, -0.2723], [0.2544, 0.0356, -0.2757], [-0.1243, -0.0146, 0.3479]]}

Bonds of each atom but hydrogen, with their lengths:
O1: H4 0.0987, C9 0.1337
C2: H3 0.1078, C9 0.1361, C13 0.1440
C5: C15 0.1458, N16 0.1156
O6: B7 0.1351, H10 0.0960
B7: O6 0.1351, O8 0.1354, C9 0.1583
O8: B7 0.1354, H17 0.0961
C9: O1 0.1337, C2 0.1361, B7 0.1583
C13: C2 0.1440, O14 0.1233, C15 0.1525
O14: C13 0.1233
C15: C5 0.1458, H11 0.1089, H12 0.1090, C13 0.1525
N16: C5 0.1156

Double bonds: C2=C9, C13=O14
Triple bond: C5#N16

SMILES: N#CCC(=O)/C=C(\O)B(O)O

Atoms in the order of the SMILES: N16, C5, C15, C13, O14, C2, C9, O1, B7, O6, O8

-----

# Calculated bonds broken and formed (isolated molecules, 298.15 K, bond dissociation enthalpies in kJ/mol, ±2 kJ/mol)

NCc1ccccc1C(F)(F)F + methane, C → CC(F)(F)F + aminomethylbenzene, NCc1ccccc1
Broken: C-C in NCc1ccccc1C(F)(F)F 458, C-H in methane, C 438
Formed: C-C in CC(F)(F)F 430, C-H in aminomethylbenzene, NCc1ccccc1 470
ΔH = 896 - 900 = -4 kJ/mol

O=C(O)CCOCOc1ccccc1 + water, O → phenol, Oc1ccccc1 + O=C(O)CCOCO
Broken: C-O in O=C(O)CCOCOc1ccccc1 420, O-H in water, O 496
Formed: C-O in phenol, Oc1ccccc1 466, O-H in O=C(O)CCOCO 439
ΔH = 916 - 905 = 11 kJ/mol

CSc1coc(C(C)(C)C)n1 + hydrogen fluoride, F → CC(C)(C)c1nc(F)co1 + methanethiol, CS
Broken: C-S in CSc1coc(C(C)(C)C)n1 387, F-H in hydrogen fluoride, F 570
Formed: C-F in CC(C)(C)c1nc(F)co1 541, S-H in methanethiol, CS 360
ΔH = 957 - 901 = 56 kJ/mol

CC(=O)OCNC(=O)C(N)Cc1ccccc1 + chlorine, ClCl → NC(Cc1ccccc1)C(=O)NCCl + CC(=O)OCl
Broken: C-O in CC(=O)OCNC(=O)C(N)Cc1ccccc1 354, Cl-Cl in chlorine, ClCl 242
Formed: C-Cl in NC(Cc1ccccc1)C(=O)NCCl 327, O-Cl in CC(=O)OCl 197
ΔH = 596 - 524 = 72 kJ/mol

C=CC1CCN([N+](=O)[O-])C(=O)C1 + chloromethane, CCl → methane, C + C=CC1CCN([N+](=O)[O-])C(=O)C1Cl
Broken: H-C in C=CC1CCN([N+](=O)[O-])C(=O)C1 395, C-Cl in chloromethane, CCl 350
Formed: H-C in methane, C 438, C-Cl in C=CC1CCN([N+](=O)[O-])C(=O)C1Cl 313
ΔH = 745 - 751 = -6 kJ/mol

COC(=O)c1nc([N+](=O)[O-])co1 + methane, C → nitromethane, C[N+](=O)[O-] + COC(=O)c1ncco1
Broken: N-C in COC(=O)c1nc([N+](=O)[O-])co1 305, C-H in methane, C 438
Formed: N-C in nitromethane, C[N+](=O)[O-] 253, C-H in COC(=O)c1ncco1 499
ΔH = 743 - 752 = -9 kJ/mol

-----

Computed vibrations (gas phase, harmonic)

**CP(C)[C@]1(O)[C@H](S)[C@H](C(=O)Oc2nnsn2)C[C@]1(Cl)NN, C9H15ClN5O3PS2**
-- end --

You must live in a state that doesn't have shitty liquor laws.

Why would I be insecure for supporting myself and accomplishing my goals? Especially compared to someone that is leeching off of their parents, killing them slowly? I think I missed the logic

NEET since April. I quit my job and now I'm living from what I made back then. Didn't talk to anybody just lived in a room and fapped to questionable stuff and listening to obscure black metal and ambient

How's it feel?

he's living with his mom or something.

I remember when most of Sup Forums lived with their moms. This shithole sure has grown up.

What % piece of shit are you if you're educated, employed, but still live with your parents? Even if you pay rent.

Girls with loose dangly labia, presumably from being fucked too much, named for the resemblance to roast beef.

And I'm trying to convert from neet. no fap for 2 days so far.

crushing..I now do IT projects alone just to make myself a worthy portfolio that will help me get back into the industry (I was a software tester at my previous job and I now want to develop software). Oh and why since April? Well, I had to finish my studies and couldn't do both at the same time I had to choose and I hope I made the right choice as I graduated..but lost some time/money

yeah the good ole days

What state do you live in

take that shirt off

While you could have probably done both, between the two you chose the one that would improve your long term earnings potential so that was the logically correct choice.

I don't live in the states I'm from Europe

Are you going to apply for a job?

Im NEET to. Spending most days doing applications but its tough out there

Thats nice that you redefined the word, except youre incorrect.

Well we have to redefine it so that we can pretend that the system is working and everything is the fault of fundamentally bad people. We wouldn't want to put ourselves in the position of confronting our social problems head-on.

How can anyone be "unqualified"? Half of the jobs out there could be done by an unusually large trained gerbil.

Thanks, I stand corrected

It means Not in Education, Employment or Training. Fairly simple definition.

looking for job but only small and temporary jobs

tough out here too, I live out in the middle of fucking nowhere

I just looked it up and it means "Not in" Education Employment or Training, so by definition someone who is just between jobs or out of school for summer is a NEET.

I thought it was worse than that, but I guess NEET isn't so bad, since everyone has been a NEET at some point.

In the UK, its only really applied to 18-24 year olds (for the purpose of labour surveys and government statistics of whatever). Not sure about other countries though.

You seem to be assuming that if everyone was a go-getter that there would be 100% employment and everyone would be middle class. I don't think that this is true; in particular, the UK seems to be facing very large and increasing levels of structural unemployment. They simply CAN'T employ all of their youth without some massive government work program that the rich will refuse to pay for.

If we scrap the minimum wage and remove job seekers, those fuckers would be in work pretty quickly.

I'm a neet, but I was born into money so not sure if it's the same. I don't work, but I don't really have to. If you have to work you should.

>the UK seems to be facing very large and increasing levels of structural unemployment

Any evidence?

That's really lucky, dude. That, I guess is still technically NEET, but shit, son, that's the best kind of neet. Like, you don't do anything, but still have money, lol. Don't your parents give you a hard time about going out and being productive?

you should still find some word because sadly your parents will not be around forever..And you need to continue their legacy of success..Money are hard to make but easy to lose so get some practical/technical/business skills

work not word sry

If they were around I sure they would. Compared to their life I'd indeed be a disappointment. My parents died when I was 15. Inheritance was split and setup as a trust for me and my sister. My sister moved on with her life. I still stay in our house since it was free minus utilities.

I don't know how old you are, but don't take what you have for granted. You're very lucky, and I hope you can work towards a happy future for yourself mindful of the blessed gifts that your parents left you and their hopes for your future.

How's it feel being a worthless leech?

Temporary neet here. On medical leave from college due to fucking crohns disease.

Since when do you get money for nothing in the US? It used to be like that in england but not even anymore

>You dont get money for nothing in the UK

Corbyn please go

>Since when do you get money for nothing in the US

Since like WWII there's been a lot of socialist puzzle pieces coming together in the US. There's Social Security, and Welfare, and Medicaid, EIC, etc. etc.

There's tons of shit where you get money for nothing, but usually you have to be a nigger or be single with a bunch of kids. Seems idiotic to me to encourage that behavior by subsidizing it, but on paper, I'm sure it looks like their helping the needy or some shit and not just keeping them submissive and dependent.

Unless you make at least 15 an hour you are just spinning your wheels to make a landlord rich. Stay at home with your mom and help around the house, help pay when you can and enjoy your family while you can. NEETs have it more right than we know.

Not if he helps mom around the house and gives money when he can. Ur just jelly

>There's Social Security, and Welfare, and Medicaid

That's not socialist. That's what you give the people to prevent the socialists from rising up. The New Deal was created in response to an ultimatum given during the Great Depression by a very large, unionized socialist movement in America. You need those programs because capitalism fundamentally won't work in the long run. Go ahead and get rid of them all - we'll have a revolution in a month.

We're all slaves in some form or fashion, to be quite honest with you familia.

Okay social security is for ages 65+ or so, food stamps requires employment and medicaid is for 65+ or disabled. As a 20 something there is literally 0 aid unless you are labeled "disabled" by way of depression or something else

That's about right. Sounds more like the definition of terrorism though, to engage in that kind of threat of widespread violence and disorder to pursue political change.

pretty much everyone on here lol

Earned income credit is unavailable until age 25 at tax time and only gives a few hundred bucks unless you have children. Welfare is temporary and not a lot.

>definition of terrorism

Capitalists define terrorism to justify violence against people who are trying to rid themselves of the shackles of exploitation. Drone strikes on children: not terrorism. Demanding economic change and not backing down: definitely terrorism.

I said Medicaid, not Medicare. Medicare is for old people, medicaid is for disabled and incompetent people.

If you have no money and kids, and happen to be a woman, there's a bunch of shit like medicaid and income tax credits in the thousands of dollars.

I was reading about a woman in Florida that was making like $12k a month off the government because of all the illegitimate kids and no documented income.

well, EIC is about kids, and that's my point. It subsidized the nigger hordes primarily.

Nope unless you are pregnant you dont get any of that buddy and even then its not free money it just pays your medical bills. Try again though.

So what does that have to do with NEETs, the point of this thread?